Weird But True

I got busted after my identical twin took my place at work — here’s the mistake that got us caught

Next comes a table of results. The page continues afterwards.
# Relaxed crystal structures (computed, ±0.05 eV per atom)

### Li3Ca
Space group Fm-3m (No. 225), 16 atoms in the conventional cell
Cell: a = 7.531 Å
Li ×8; neighbours 4 Ca at 3.26 Å
Li ×4; neighbours 6 Ca at 3.77 Å
Ca ×4; neighbours 14 Li at 3.26–3.77 Å
Volume 106.8 Å³ per formula unit, formation energy 0.17 eV per formula unit

### NaEuHfSbO6
Space group F-43m (No. 216), 40 atoms in the conventional cell
Cell: a = 8.001 Å
Na ×4; neighbours 12 O at 2.83 Å
Eu ×4; neighbours 12 O at 2.83 Å
Hf ×4; neighbours 6 O at 2.05 Å
Sb ×4; neighbours 6 O at 1.95 Å
O ×24; neighbours 1 Sb at 1.95 Å, 1 Hf at 2.05 Å, 2 Eu at 2.83 Å, 2 Na at 2.83 Å
Volume 128.1 Å³ per formula unit, formation energy -27.86 eV per formula unit

* * *

# Relaxed crystal structures (±0.05 eV/atom)

### PdSeO3
Space group P2_1/m (No. 11), 10 atoms in the conventional cell
Cell: a = 3.875 Å, b = 6.402 Å, c = 6.107 Å, β = 96.63 °
Pd ×2; neighbours 4 O at 2.01 Å
Se ×2; neighbours 3 O at 1.68–1.79 Å
O ×4; neighbours 1 Se at 1.68 Å, 1 Pd at 2.01 Å
O ×2; neighbours 1 Se at 1.79 Å, 2 Pd at 2.01 Å
Volume 75.3 Å³ per formula unit, formation energy -0.742 eV/atom

### Na26Cd141
Space group P6/mmm (No. 191), 167 atoms in the conventional cell
Cell: a = 21.095 Å, c = 9.563 Å
Na ×6; neighbours 16 Cd at 3.26–3.80 Å
Na ×12; neighbours 15 Cd at 3.31–3.84 Å, 1 Na at 3.67 Å
Na ×6; neighbours 17 Cd at 3.24–3.69 Å
Na ×2; neighbours 13 Cd at 3.09–3.57 Å, 1 Na at 3.39 Å
Cd ×12; neighbours 9 Cd at 2.90–3.18 Å, 3 Na at 3.26–3.33 Å
Cd ×12; neighbours 8 Cd at 2.87–3.46 Å, 3 Na at 3.38–3.51 Å
Cd ×12; neighbours 9 Cd at 2.87–3.17 Å, 3 Na at 3.31–3.32 Å
Cd ×6; neighbours 9 Cd at 2.87–3.37 Å, 4 Na at 3.24–3.57 Å
Cd ×6; neighbours 8 Cd at 2.87–3.14 Å, 2 Na at 3.57 Å
Cd ×24; neighbours 9 Cd at 2.91–3.44 Å, 3 Na at 3.29–3.48 Å
Cd ×12; neighbours 8 Cd at 2.91–3.44 Å, 3 Na at 3.32–3.44 Å
Cd ×6; neighbours 10 Cd at 2.85–3.05 Å, 2 Na at 3.80 Å
Cd ×6; neighbours 9 Cd at 2.88–3.04 Å, 2 Na at 3.44 Å
Cd ×12; neighbours 8 Cd at 2.85–3.21 Å, 3 Na at 3.29–3.61 Å
Cd ×12; neighbours 9 Cd at 2.90–3.18 Å, 3 Na at 3.36–3.39 Å
Cd ×6; neighbours 10 Cd at 2.94–3.26 Å, 2 Na at 3.84 Å
Cd ×6; neighbours 10 Cd at 2.95–3.26 Å, 2 Na at 3.69 Å
Cd ×6; neighbours 8 Cd at 2.88–2.94 Å, 4 Na at 3.44 Å
Cd ×2; neighbours 6 Cd at 3.00 Å, 3 Na at 3.31 Å
Cd ×1; neighbours 6 Cd at 2.91 Å, 2 Na at 3.09 Å
Volume 3685.6 Å³ per formula unit, formation energy -0.071 eV/atom

### Li9Co5Mn2O16
Space group C2/m (No. 12), 64 atoms in the conventional cell
Cell: a = 9.874 Å, b = 11.219 Å, c = 4.861 Å, β = 108.94 °
Li ×8; neighbours 6 O at 2.05–2.14 Å
Li ×4; neighbours 6 O at 1.99–2.12 Å
Li ×4; neighbours 6 O at 1.98–2.10 Å
Li ×2; neighbours 6 O at 2.02 Å
Mn ×4; neighbours 6 O at 1.89–1.93 Å, 1 Mn at 2.79 Å
Co ×2; neighbours 6 O at 1.91 Å
Co ×4; neighbours 6 O at 1.91 Å
Co ×4; neighbours 6 O at 1.91–1.93 Å
O ×8; neighbours 2 Co at 1.91–1.93 Å, 1 Mn at 1.93 Å, 3 Li at 2.08–2.10 Å
O ×8; neighbours 3 Co at 1.91 Å, 3 Li at 2.10–2.14 Å
O ×4; neighbours 2 Mn at 1.90 Å, 4 Li at 1.99–2.09 Å
O ×8; neighbours 1 Mn at 1.89 Å, 1 Co at 1.91 Å, 4 Li at 1.98–2.06 Å
O ×4; neighbours 3 Co at 1.91 Å, 3 Li at 2.06–2.08 Å
Volume 254.7 Å³ per formula unit, formation energy -1.924 eV/atom

### KSmEuWO6
Space group P4_2 (No. 77), 40 atoms in the conventional cell
Cell: a = 8.321 Å, c = 8.233 Å
K ×2; neighbours 12 O at 2.72–3.19 Å
K ×2; neighbours 12 O at 2.71–3.21 Å
Sm ×4; neighbours 6 O at 2.23–2.35 Å
Eu ×2; neighbours 8 O at 2.49–2.80 Å
Eu ×2; neighbours 8 O at 2.67–2.70 Å
-- end --

Management caught wise to their sister act.

An influencer found herself in hot water after she purportedly had her twin trade places with her at work so she could go on vacation.

“My boss saw the video my twin posted while covering for me at work,” Canadian twin-fluencer Ari Chance wrote in the caption of a TikTok video with thousands of views.

“Your decision to enlist your twin sister as a substitute while you gallivant off on vacation after your leave request was denied is completely unacceptable,” fumed the boss in the alleged email. TikTok / @chance_twins
Ari and Noe Chance frequently post videos on the trials and tribulations of having a twin. Instagram / @chance_twins

Unrelated to the article above, a table of results:
'''
Relaxed crystal structure (calculated, ±0.03 eV/atom)

SrNdHfTiO6
Space group F-43m (No. 216), 40 atoms in the conventional cell
Cell: a = 7.990 Å
Sr ×4 at 0.0000 0.0000 0.0000; neighbours 12 O at 2.83 Å
Nd ×4 at 0.0000 0.0000 0.5000; neighbours 12 O at 2.83 Å
Hf ×4 at 0.7500 0.2500 0.2500; neighbours 6 O at 2.04 Å
Ti ×4 at 0.2500 0.7500 0.7500; neighbours 6 O at 1.95 Å
O ×24 at 0.9943 0.2500 0.7500; neighbours 1 Ti at 1.95 Å, 1 Hf at 2.04 Å, 2 Sr at 2.83 Å, 2 Nd at 2.83 Å
Volume 127.5 Å³ per formula unit, formation energy -3.484 eV/atom
'''
(end of the data)

She and her twin sister Noe frequently upload videos detailing what it’s like to have a familial doppelganger to their over 800,000 followers on TikTok. Their unique experiences include having significant others mistake them for their sister, and getting to be in two places at once.

For their latest stunt, Ari enlisted her sibling lookalike to take her place at her unspecified gig one day so she allegedly could go on vacation after her leave request was denied.

Unfortunately, Ari’s boss reportedly caught wise to the “Parent Trap”-evoking switcheroo after Noe reportedly posted a video detailing the scam while on the job, per the clip.

Accompanying footage showed the angry email the manager reportedly sent in response to her dupe-lication attempt.

“Let me be clear: your decision to enlist your twin sister as a substitute while you gallivant off on vacation after your leave request was denied is completely unacceptable,” fumed the irate honcho, referred to as “John” in the message. “It’s a slap in the face to both your colleagues who abide by the rules and the company that entrusts you with responsibilities.”

“My boss saw the video my twin posted while covering for me at work,” explained Ari Chance in the caption. TikTok / @chance_twins

He added, “Your actions not only reflect poorly on yourself but also tarnish the reputation of our company. This level of disregard for protocol and decorum is frankly shocking and will not be tolerated.”

As penance for the attempted deception, John demanded that Ari apologize, offer an “immediate explanation” of her behavior and present a “plan of action” to rectify the situation.

He added that any “further instances of misconduct will result in serious consequences, including potential disciplinary action.”

“I expect to hear from you promptly to discuss how we can address this egregious breach of trust and professionalism,” John concluded, before signing off with “disappointed regards.”

Needless to say, the TikTok commentariat was bemused by Ari’s alleged failed attempt to have her twin pinch-hit for her at the job.

____________
Crystal structures (calculated, machine-learned potential, ±1.5 kcal/mol per atom)

LiPdAl2
Space group Fm-3m (No. 225), 16 atoms in the conventional cell
Cell: a = 6.043 Å
Li ×4 at 0.5000 0.5000 0.0000
Al ×8 at 0.2500 0.7500 0.7500
Pd ×4 at 0.5000 0.0000 0.0000
Volume 55.2 Å³ per formula unit, formation energy -59 kcal/mol
Same arrangement of atoms: ScHfTc2, ScRh2Pb, Tm2RuAg, MnCo2Ga

U2AsP
Space group P4/mmm (No. 123), 4 atoms in the conventional cell
Cell: a = 4.030 Å, c = 5.699 Å
U ×1 at 0.5000 0.5000 0.5000
U ×1 at 0.0000 0.0000 0.0000
As ×1 at 0.0000 0.0000 0.5000
P ×1 at 0.5000 0.5000 0.0000
Volume 92.6 Å³ per formula unit, formation energy -114 kcal/mol
Same arrangement of atoms: YTmTe2, TbErTe2

PrO
Space group Fm-3m (No. 225), 8 atoms in the conventional cell
Cell: a = 4.993 Å
Pr ×4 at 0.0000 0.5000 0.0000
O ×4 at 0.5000 0.5000 0.0000
Volume 31.1 Å³ per formula unit, formation energy -142 kcal/mol
Same arrangement of atoms: MgTe, AgN, SiC, CsBr

BaSr2I6
Space group P2_1/c (No. 14), 36 atoms in the conventional cell
Cell: a = 9.745 Å, b = 9.720 Å, c = 17.622 Å, β = 116.21 °
Ba ×4 at 0.0822 0.6919 0.4117
Sr ×4 at 0.6784 0.6637 0.0819
Sr ×4 at 0.3721 0.9487 0.7455
I ×4 at 0.0588 0.3454 0.4394
I ×4 at 0.3050 0.3014 0.7228
I ×4 at 0.3845 0.6771 0.8717
I ×4 at 0.2335 0.9693 0.5433
I ×4 at 0.5657 0.0934 0.9231
I ×4 at 0.9744 0.0175 0.2791
Volume 374.4 Å³ per formula unit, formation energy -405 kcal/mol
____________
(end of the data)

“That’s craaazyy,” said one viewer, while another wrote, “Disappointed regards is my new favorite signature.”

“He has way too much emotion in that email,” said a third.

However, some wondered about the veracity of the incident. “That clearly isn’t a real email,” declared one skeptic.